Unhelpful Beliefs About Money That Might Be Holding You Back
Does this sound familiar? You want to make better choices to secure your financial future but something in your head keeps questioning your motives. Many women have been brought up with a negative money mindset. Asking questions about money is not necessarily...

The Importance Of Moving Forward
I am 48 years old and I finally feel like I have an opportunity to do something for me. I have been struggling for the last few years trying to determine what exactly is the definition of growth, my goal setting, intention, and - my purpose. I can finally say I...

-- a table of results --
Relaxed crystal structures (computed, ±0.05 eV/atom)

### GdGa2
Space group P6/mmm (No. 191), 3 atoms in the conventional cell
Cell: a = 4.204 Å, c = 4.091 Å
Gd ×1 at 0.0000 0.0000 0.0000
Ga ×2 at 0.6667 0.3333 0.5000
Volume 62.6 Å³ per formula unit, formation energy -0.764 eV/atom
Same arrangement of atoms: ErGa2, SmGa2, YGa2, CrB2

---

### Gd3Ga
Space group Pm-3m (No. 221), 4 atoms in the conventional cell
Cell: a = 4.719 Å
Gd ×3 at 0.5000 0.0000 0.0000
Ga ×1 at 0.5000 0.5000 0.5000
Volume 105.1 Å³ per formula unit, formation energy -0.300 eV/atom
Same arrangement of atoms: Pm3Tl, Tm3Hg, Pm3Pb, Sm3In

---

### GdGaI
Space group P-3m1 (No. 164), 6 atoms in the conventional cell
Cell: a = 4.176 Å, c = 11.446 Å
Gd ×2 at 0.0000 0.0000 0.1778
Ga ×2 at 0.3333 0.6667 0.0269
I ×2 at 0.3333 0.6667 0.6470
Volume 86.4 Å³ per formula unit, formation energy -1.197 eV/atom
Same arrangement of atoms: YGaI, TbGaI

---

### Gd3Ni6Ga2
Space group Im-3m (No. 229), 44 atoms in the conventional cell
Cell: a = 8.898 Å
Gd ×12 at 0.0000 0.0000 0.7101
Ga ×8 at 0.2500 0.2500 0.7500
Ni ×24 at 0.8360 0.8360 0.5000
Volume 176.1 Å³ per formula unit, formation energy -0.546 eV/atom
Same arrangement of atoms: Sm3Ni6Al2, Tb3Ni6Ga2, Er3Ni6Al2, Gd3Ni6Al2

---

### GdGaO3
Space group Pnma (No. 62), 20 atoms in the conventional cell
Cell: a = 5.520 Å, b = 7.568 Å, c = 5.303 Å
Gd ×4 at 0.4398 0.2500 0.0147
Ga ×4 at 0.0000 0.0000 0.0000
O ×8 at 0.7992 0.9504 0.6996
O ×4 at 0.9715 0.7500 0.0953
Volume 55.4 Å³ per formula unit, formation energy -3.091 eV/atom

---

### Gd3GaO6
Space group Cmc2_1 (No. 36), 40 atoms in the conventional cell
Cell: a = 8.946 Å, b = 11.214 Å, c = 5.454 Å
Gd ×4 at 0.0000 0.1036 0.0772
Gd ×8 at 0.3073 0.8945 0.0326
Ga ×4 at 0.0000 0.3073 0.4993
O ×4 at 0.0000 0.2845 0.8322
O ×4 at 0.0000 0.4600 0.3625
O ×8 at 0.1598 0.9846 0.3039
O ×8 at 0.8434 0.7625 0.8250
Volume 136.8 Å³ per formula unit, formation energy -3.468 eV/atom

---

### Gd3Ga5O12
Space group Ia-3d (No. 230), 160 atoms in the conventional cell
Cell: a = 12.326 Å
Gd ×24 at 0.5000 0.2500 0.8750
Ga ×16 at 0.2500 0.7500 0.2500
Ga ×24 at 0.5000 0.2500 0.1250
O ×96 at 0.6007 0.3045 0.7214
Volume 234.1 Å³ per formula unit, formation energy -2.932 eV/atom
Same arrangement of atoms: La3Al5O12, Gd3Al5O12, Eu3Ga5O12, Er3Ga5O12

---

### Rb2GdGaSi4O12
Space group C2/c (No. 15), 160 atoms in the conventional cell
Cell: a = 26.802 Å, b = 7.286 Å, c = 14.863 Å, β = 123.17 °
Rb ×8 at 0.6914 0.9945 0.4664
Rb ×8 at 0.4646 0.7665 0.5463
Gd ×8 at 0.2694 0.2174 0.7491
Ga ×8 at 0.4303 0.1984 0.7744
Si ×8 at 0.6195 0.1431 0.1606
Si ×8 at 0.6671 0.5310 0.0080
Si ×8 at 0.5621 0.2716 0.9222
Si ×8 at 0.3377 0.5243 0.7036
O ×8 at 0.7881 0.8661 0.4266
O ×8 at 0.9071 0.6553 0.4673
O ×8 at 0.6762 0.4011 0.4110
O ×8 at 0.5727 0.0117 0.1648
O ×8 at 0.1877 0.4205 0.7276
O ×8 at 0.8877 0.8461 0.2999
O ×8 at 0.1715 0.7919 0.5752
O ×8 at 0.5671 0.8613 0.3411
O ×8 at 0.5969 0.4632 0.9409
O ×8 at 0.7229 0.4800 0.2989
O ×8 at 0.8586 0.1893 0.2268
O ×8 at 0.4942 0.6751 0.3801
Volume 303.7 Å³ per formula unit, formation energy -3.084 eV/atom

Relaxed crystal structures (±1.2 kcal/mol per atom)

### GdRh2Ga
Space group Fm-3m (No. 225), 16 atoms in the conventional cell
Cell: a = 6.423 Å
Gd ×4 at 0.0000 0.5000 0.0000; neighbours 8 Rh at 2.78 Å, 6 Ga at 3.21 Å, 12 Gd at 4.54 Å
Ga ×4 at 0.0000 0.5000 0.5000; neighbours 8 Rh at 2.78 Å, 6 Gd at 3.21 Å
(end of the data)

A Voice To Be Heard – A Check List For Assertiveness
I consider myself as an out going person who is quite vocal, but one of my biggest pet hates about myself is that I am a people pleaser and often tailor myself to suit everyone else's needs, totally ignoring my own. I've touched this subject before when I...

What follows is numbers from a calculation that someone left in the page.
'''
## Relaxed crystal structures (computed, from a machine-learned potential, ±3 kJ/mol per atom)

### Mo2Te15Cl12O2
Space group P1 (No. 1), 31 atoms in the conventional cell
Cell: a = 7.850 Å, b = 8.027 Å, c = 14.476 Å, α = 98.04 °, β = 93.46 °, γ = 104.86 °
Te ×1; neighbours 2 Te at 2.69–2.81 Å
Te ×1; neighbours 2 Te at 2.69–2.80 Å
Te ×1; neighbours 3 Te at 2.79–2.94 Å
Te ×1; neighbours 3 Te at 2.79–2.92 Å
Te ×1; neighbours 3 Te at 2.81–2.84 Å
Te ×1; neighbours 3 Te at 2.80–2.84 Å
Te ×1; neighbours 3 Te at 2.78–2.94 Å
Te ×1; neighbours 3 Te at 2.77–2.94 Å
Te ×1; neighbours 2 Te at 2.81 Å
Te ×1; neighbours 2 Te at 2.84 Å
Te ×1; neighbours 2 Te at 2.77 Å
Te ×1; neighbours 2 Cl at 2.60 Å, 2 Te at 2.92 Å
Te ×1; neighbours 2 Te at 2.69 Å
Te ×1; neighbours 2 Te at 2.79 Å
Te ×1; neighbours 2 Te at 2.79 Å
Mo ×1; neighbours 2 O at 1.68–2.32 Å, 4 Cl at 2.33–2.39 Å
Mo ×1; neighbours 2 O at 1.68–2.35 Å, 4 Cl at 2.32–2.38 Å
Cl ×1; neighbours 1 Mo at 2.34 Å
Cl ×1; neighbours 1 Mo at 2.36 Å
Cl ×1; neighbours 1 Mo at 2.38 Å
Cl ×1; neighbours 1 Mo at 2.39 Å
Cl ×1
Cl ×1
Cl ×1; neighbours 1 Te at 2.61 Å
Cl ×1; neighbours 1 Te at 2.60 Å
Cl ×1; neighbours 1 Mo at 2.32 Å
Cl ×1; neighbours 1 Mo at 2.33 Å
Cl ×1; neighbours 1 Mo at 2.37 Å
Cl ×1; neighbours 1 Mo at 2.36 Å
O ×1; neighbours 2 Mo at 1.68–2.35 Å
O ×1; neighbours 2 Mo at 1.68–2.32 Å
Volume 868.5 Å³ per formula unit, formation energy -1723 kJ/mol

### TlMo2Cl7O2
Space group Pmmn (No. 59), 24 atoms in the conventional cell
Cell: a = 6.870 Å, b = 9.464 Å, c = 8.855 Å
Tl ×2; neighbours 6 Cl at 3.27–3.46 Å
Mo ×4; neighbours 1 O at 1.65 Å, 5 Cl at 2.31–2.66 Å
Cl ×4; neighbours 2 Mo at 2.48 Å
Cl ×2; neighbours 2 Mo at 2.66 Å, 2 Tl at 3.46 Å
Cl ×8; neighbours 1 Mo at 2.31 Å, 1 Tl at 3.27 Å
O ×4; neighbours 1 Mo at 1.65 Å
Volume 287.9 Å³ per formula unit, formation energy -1467 kJ/mol

### PbMo6Cl14
Space group Pn-3 (No. 201), 84 atoms in the conventional cell
Cell: a = 12.866 Å
Mo ×24; neighbours 5 Cl at 2.45–2.47 Å, 4 Mo at 2.59 Å
Pb ×4; neighbours 6 Cl at 2.87 Å
Cl ×24; neighbours 1 Mo at 2.45 Å, 1 Pb at 2.87 Å
Cl ×24; neighbours 3 Mo at 2.45–2.46 Å
Cl ×8; neighbours 3 Mo at 2.47 Å
Volume 532.5 Å³ per formula unit, formation energy -2245 kJ/mol

### Rb3Mo2Cl8
Space group Cc (No. 9), 52 atoms in the conventional cell
Cell: a = 7.133 Å, b = 12.784 Å, c = 16.051 Å, β = 90.49 °
Rb ×4; neighbours 10 Cl at 3.16–4.03 Å
Rb ×4; neighbours 11 Cl at 3.36–3.92 Å
Rb ×4; neighbours 11 Cl at 3.22–3.99 Å
Mo ×4; neighbours 1 Mo at 2.24 Å, 5 Cl at 2.40–2.51 Å
Mo ×4; neighbours 1 Mo at 2.24 Å, 5 Cl at 2.36–2.56 Å
Cl ×4; neighbours 1 Mo at 2.50 Å, 4 Rb at 3.22–3.69 Å
Cl ×4; neighbours 1 Mo at 2.40 Å, 4 Rb at 3.17–3.61 Å
Cl ×4; neighbours 1 Mo at 2.40 Å, 4 Rb at 3.16–3.92 Å
Cl ×4; neighbours 1 Mo at 2.41 Å, 4 Rb at 3.36–3.74 Å
Cl ×4; neighbours 1 Mo at 2.36 Å, 4 Rb at 3.18–3.66 Å
Cl ×4; neighbours 1 Mo at 2.36 Å, 4 Rb at 3.21–3.99 Å
Cl ×4; neighbours 2 Mo at 2.51–2.56 Å, 4 Rb at 3.38–3.78 Å
Cl ×4; neighbours 2 Mo at 2.50–2.56 Å, 4 Rb at 3.32–4.03 Å
Volume 365.9 Å³ per formula unit, formation energy -1954 kJ/mol

-----

Crystal structures (computed, machine-learned potential, ±5 kJ/mol per atom)

Cs2HgGaCl6
Space group Fm-3m (No. 225), 40 atoms in the conventional cell
Cell: a = 10.356 Å
Cs ×8; neighbours 12 Cl at 3.67 Å
Ga ×4; neighbours 6 Cl at 2.39 Å
Hg ×4; neighbours 6 Cl at 2.79 Å
Cl ×24; neighbours 1 Ga at 2.39 Å, 1 Hg at 2.79 Å, 4 Cs at 3.67 Å
Volume 277.7 Å³ per formula unit, formation energy -1514 kJ/mol
'''

How To Choose Between Money Or Values When In Transition
"Should I take this short term job that pays really well but is not taking me towards my goals?" That's a big question and it comes up frequently at DrivenWoman member meetings. I wish there was one comprehensive, correct answer to this question! But...

Is Refusal Holding You Back
"You can eat as much french fries as you like..." said my doctor six months ago after getting repeatedly frustrated with me and my laboratory results. He saw from my chart I had been eating the 'bad fats' again and the culprit was my weekly french fry habit. "You...

Changing My Mentors
I'm continuing on my journey to rediscover my mojo. I've now learnt how to narrow down my steps, be more focused and have a closer view into what it is I'm trying to accomplish. Perhaps you can remember my last blog post, which was about changing my...

Lucky To Grieve
Recently, life hit me hard in the area I least expected to be hit in. It happened, as it often does: just when my business as a Love Coach was starting to take off, my own personal life hit a serious snag. My boyfriend of almost a year, with whom, until recently, we...

Time Management Is Not Important
Do you think you'd be getting faster to your goals if you managed your time better? Do you sometimes feel frustrated because you can't fit everything you want to do in your day? I used to struggle with that, trying to figure out how to fit more into my day. I thought...

Lessons Learned In An Empty Room
Everyone who embarks on a new career journey or wants to start a business will have to face their fear of failure. If you want to start something new and change direction, the chances are you are stepping out of your comfort zone. I've been there, that's exactly how I...

Becoming A Londoner
In April 2009 I came to London leaving behind a lovely house in Amsterdam and my own business which I had set up five year prior to my move. I was a career coach and a recruiter. I had a so called portfolio career with lots of training and one-to-one sessions,...